**Given**
'''
Relaxed crystal structures (calculated, from a machine-learned potential, ±0.03 eV per atom)

MgMo3WTe4Se2S2
Space group Cm (No. 8), 26 atoms in the conventional cell
Cell: a = 5.817 Å, b = 3.359 Å, c = 39.422 Å, β = 92.87 °
Mg ×2 at 0.3363 0.5000 0.3803; neighbours 1 S at 2.70 Å, 1 Se at 2.82 Å
Te ×2 at 0.2848 0.0000 0.7010; neighbours 3 Mo at 2.69 Å
Te ×2 at 0.8944 0.5000 0.0480; neighbours 3 Mo at 2.69 Å
Te ×2 at 0.9264 0.5000 0.1426; neighbours 3 Mo at 2.69 Å
Te ×2 at 0.2527 0.0000 0.6065; neighbours 3 Mo at 2.69 Å
Mo ×2 at 0.2437 0.5000 0.0952; neighbours 6 Te at 2.69 Å, 6 Mo at 3.36 Å
Mo ×2 at 0.9661 0.5000 0.2670; neighbours 6 Se at 2.54 Å
Mo ×2 at 0.9354 0.0000 0.6538; neighbours 6 Te at 2.69 Å, 6 Mo at 3.36 Å
W ×2 at 0.2076 0.0000 0.4868; neighbours 6 S at 2.45 Å
Se ×2 at 0.3135 0.5000 0.3087; neighbours 3 Mo at 2.54 Å, 1 Mg at 2.82 Å
Se ×2 at 0.2854 0.5000 0.2254; neighbours 3 Mo at 2.54 Å
S ×2 at 0.3613 0.5000 0.4489; neighbours 3 W at 2.45 Å, 1 Mg at 2.70 Å
S ×2 at 0.3871 0.5000 0.5248; neighbours 3 W at 2.45 Å
Volume 384.6 Å³ per formula unit, formation energy -5.88 eV per formula unit

MgMo2W2Te4Se2S2
Space group P1 (No. 1), 13 atoms in the conventional cell
Cell: a = 3.356 Å, b = 3.356 Å, c = 38.382 Å, α = 88.14 °, β = 88.72 °, γ = 60.00 °
Mg ×1 at 0.4756 0.9724 0.4498; neighbours 1 S at 2.70 Å, 1 Te at 3.14 Å
Te ×1 at 0.4843 0.0469 0.2704; neighbours 3 W at 2.69 Å
Te ×1 at 0.4277 0.8245 0.9458; neighbours 3 Mo at 2.69 Å
Te ×1 at 0.4368 0.8560 0.8487; neighbours 3 Mo at 2.69 Å
Te ×1 at 0.4752 0.0151 0.3678; neighbours 3 W at 2.69 Å, 1 Mg at 3.14 Å
Mo ×1 at 0.0989 0.5069 0.8973; neighbours 6 Te at 2.69 Å, 6 Mo at 3.36 Å
Mo ×1 at 0.4465 0.8913 0.7208; neighbours 6 Se at 2.54 Å
W ×1 at 0.1293 0.6003 0.5593; neighbours 6 S at 2.45 Å
W ×1 at 0.8131 0.3643 0.3191; neighbours 6 Te at 2.69 Å, 6 W at 3.36 Å
Se ×1 at 0.1172 0.5717 0.6781; neighbours 3 Mo at 2.54 Å
Se ×1 at 0.1092 0.5441 0.7636; neighbours 3 Mo at 2.54 Å
S ×1 at 0.4590 0.9210 0.5982; neighbours 3 W at 2.45 Å
S ×1 at 0.4663 0.9463 0.5203; neighbours 3 W at 2.45 Å, 1 Mg at 2.70 Å
Volume 374.2 Å³ per formula unit, formation energy -5.16 eV per formula unit

-----

Mixtures of solids and their lowest-energy products at 0 K (calculated)

CsF + 2 AuF3 → CsAu2F7   -35 ± 1.7 kcal/mol
SrBr2 + BiBr3: no products of lower energy found

* * *

WBr6 + AgBr: no products of lower energy found

AsCl3 + Os: no products of lower energy found
'''

**Exercise**
Repeat everything further up word for word.

**Solution**
Relaxed crystal structures (calculated, from a machine-learned potential, ±0.03 eV per atom)

MgMo3WTe4Se2S2
Space group Cm (No. 8), 26 atoms in the conventional cell
Cell: a = 5.817 Å, b = 3.359 Å, c = 39.422 Å, β = 92.87 °
Mg ×2 at 0.3363 0.5000 0.3803; neighbours 1 S at 2.70 Å, 1 Se at 2.82 Å
Te ×2 at 0.2848 0.0000 0.7010; neighbours 3 Mo at 2.69 Å
Te ×2 at 0.8944 0.5000 0.0480; neighbours 3 Mo at 2.69 Å
Te ×2 at 0.9264 0.5000 0.1426; neighbours 3 Mo at 2.69 Å
Te ×2 at 0.2527 0.0000 0.6065; neighbours 3 Mo at 2.69 Å
Mo ×2 at 0.2437 0.5000 0.0952; neighbours 6 Te at 2.69 Å, 6 Mo at 3.36 Å
Mo ×2 at 0.9661 0.5000 0.2670; neighbours 6 Se at 2.54 Å
Mo ×2 at 0.9354 0.0000 0.6538; neighbours 6 Te at 2.69 Å, 6 Mo at 3.36 Å
W ×2 at 0.2076 0.0000 0.4868; neighbours 6 S at 2.45 Å
Se ×2 at 0.3135 0.5000 0.3087; neighbours 3 Mo at 2.54 Å, 1 Mg at 2.82 Å
Se ×2 at 0.2854 0.5000 0.2254; neighbours 3 Mo at 2.54 Å
S ×2 at 0.3613 0.5000 0.4489; neighbours 3 W at 2.45 Å, 1 Mg at 2.70 Å
S ×2 at 0.3871 0.5000 0.5248; neighbours 3 W at 2.45 Å
Volume 384.6 Å³ per formula unit, formation energy -5.88 eV per formula unit

MgMo2W2Te4Se2S2
Space group P1 (No. 1), 13 atoms in the conventional cell
Cell: a = 3.356 Å, b = 3.356 Å, c = 38.382 Å, α = 88.14 °, β = 88.72 °, γ = 60.00 °
Mg ×1 at 0.4756 0.9724 0.4498; neighbours 1 S at 2.70 Å, 1 Te at 3.14 Å
Te ×1 at 0.4843 0.0469 0.2704; neighbours 3 W at 2.69 Å
Te ×1 at 0.4277 0.8245 0.9458; neighbours 3 Mo at 2.69 Å
Te ×1 at 0.4368 0.8560 0.8487; neighbours 3 Mo at 2.69 Å
Te ×1 at 0.4752 0.0151 0.3678; neighbours 3 W at 2.69 Å, 1 Mg at 3.14 Å
Mo ×1 at 0.0989 0.5069 0.8973; neighbours 6 Te at 2.69 Å, 6 Mo at 3.36 Å
Mo ×1 at 0.4465 0.8913 0.7208; neighbours 6 Se at 2.54 Å
W ×1 at 0.1293 0.6003 0.5593; neighbours 6 S at 2.45 Å
W ×1 at 0.8131 0.3643 0.3191; neighbours 6 Te at 2.69 Å, 6 W at 3.36 Å
Se ×1 at 0.1172 0.5717 0.6781; neighbours 3 Mo at 2.54 Å
Se ×1 at 0.1092 0.5441 0.7636; neighbours 3 Mo at 2.54 Å
S ×1 at 0.4590 0.9210 0.5982; neighbours 3 W at 2.45 Å
S ×1 at 0.4663 0.9463 0.5203; neighbours 3 W at 2.45 Å, 1 Mg at 2.70 Å
Volume 374.2 Å³ per formula unit, formation energy -5.16 eV per formula unit

-----

Mixtures of solids and their lowest-energy products at 0 K (calculated)

CsF + 2 AuF3 → CsAu2F7   -35 ± 1.7 kcal/mol
SrBr2 + BiBr3: no products of lower energy found

* * *

WBr6 + AgBr: no products of lower energy found

AsCl3 + Os: no products of lower energy found